Your first thought may be that showing up for yourself is selfish. I’m going to prove to you that it’s not selfish. In fact, showing up for yourself is the way we take good care of ourselves so we can take good care of other people.
We are in a season where maybe you just set some goals for yourself. Maybe you decided you wanted to create a new habit or two. Maybe you looked at your life and decided you wanted to see some changes.
We get a little ways along the path of doing that, and we do just fine, but then we lose steam. We have second thoughts. We have some failures. We make those failures mean that maybe we were never supposed to do that thing in the first place. Then we stop showing up for ourselves.
You take care of you.
What I mean by showing up for yourself is that I want you to take responsibility for everything that happens in your life. I want you to realize you have agency over the life you’re creating and for the habits you create or don’t create.
I want you to begin to realize that it’s all you, sister.
The reason this is so important is because if you don’t prioritize showing up for yourself, you will become needy for other people to show up for you.
I hear this all the time. I’ve been asked so many times, why doesn’t such and such support me in my new business? Why didn’t such and such support me on my birthday? We come up with all of these reasons why we think other people should be doing things for us.
The responsibility for somebody to show up for your business is yours. You show up for your business. Nobody else needs to believe then your business but you. And if you begin taking responsibility and agency for it, and cultivating that in yourself, you’ll have enough belief for everybody.
I remember when I first started my business online. I now do life coaching, and I do health coaching with essential oils and supplements. The first time I ever introduced other people to the magic which is essential oils I got lot of negative feedback.
I felt so sorry for myself. “Why can’t people just support me and my business? Why are people mean? I need their support!”
I realized really quickly, thank goodness, that actually I don’t.
I support me. I believe in what I’m doing. I know how they’ve helped me in my life. I’ve studied the literature. I don’t need other people to do that.
If we don’t show up for ourselves, we expect somebody else to show up for us. If I don’t have my own back, then I expect everybody else to have my back. It’s okay if they don’t say nice things actually. I have enough belief for all of us.
I used to have all these issues with my birthday. I felt like everybody always forgot and I needed people to remember! I needed support. I’ve realized that the responsibility lies with me to create the experience for myself that I want on my birthday.
I stopped blaming other people for my crappy birthdays, and I started creating my own magic for my birthday. I love my birthday now. You know why? Because I take responsibility for it. I show up for my birthday. I make sure I have a cake that I want. I make sure if I want to go on a trip, I go on a trip.
Normally what I do on my birthday is host a big event and teach people all kinds of good stuff about how to create the life they want. That sounds like fun for my birthday. I don’t blame other people anymore.
I don’t expect other people to show up for me in a way that I’m not willing to show up for myself.
The reason it’s so important to learn how to train yourself to show up for yourself, is because if you don’t, there will be a void there. Nobody will be showing up for you, right? And then you’ll expect that it should be your husband, or it should be your best friend, or it should be your children, or it should be somebody. No, the person who needs to show up for you is you.
The amazing thing about learning to live this way is it gives you so much freedom then to really, really appreciate it if other people do show up. It puts you in a state of gratitude instead of a state of entitlement of what other people should be doing for you.
It’s our responsibility to take care of ourselves. You’re the one who knows better than anybody what you really want for your birthday, right? Create your own magic. Show up for yourself and stop expecting that other people should do that.
There are a lot of times other people will show up for you, and they’ll emotionally support you, and they’ll have your back. But I want you to find the freedom that comes from doing that for yourself, because the more you are equipped to do that for yourself, the more you’ll be able to do it for other people.
If I go to the gym, you know who brings water for me? I do right? I know exactly how I like my water. I take a big old Yeti, and I fill it up with ice, and I put water in it, and I put my little iodine drops in it. I know how I like my water. I don’t expect anybody else to bring my water to the gym. I don’t get to the gym and say, “Why did nobody bring me water?”
And the cool thing is, I take such a big jug of water to the gym that if somebody else needed water, I could guzzle mine down and still have some leftover to share. But it’s my responsibility.
I want you to start thinking about your life like that.
I want you to start thinking about your relationships like that.
I want you to take care of yourself.
I want you to take good care of yourself so that you’re equipped and filled up and ready to take care of other people.
When you show up for yourself, you create rhythms and routines that will benefit you when times get hard and chaotic.
When you get in the habit of doing this, you will create amazing habits, and rhythms, and routines that serve you well.
I spent night before last taking care of my little eight year old who got a stomach virus in the middle of the night. I loved taking care of him, but it was a weird day. When I got up this morning I felt really exhausted. It would have been so easy this morning to start the day off in the wrong way and in the wrong mood.
But I have a daily ritual. I have a daily routine, and especially a morning routine, that is very nourishing to me. After I went through my morning routine this morning, I was so much calmer and ready to take on the day no matter what.
If you don’t have nourishing routines and rhythms for yourself, you’ll start thinking, “Why isn’t somebody else helping me? Why is it always me? Why is this happening?” Then you’ll end up not taking care of you. You’ll end up taking care of other people, doing what you need to do for the sick child, but you’ll do it with resentment. You’ll do it halfway, you’ll do it with a bad attitude, or you’ll do it and feel sorry for yourself.
I want you to create rhythms for yourself. You take responsibility for the kind of day you want to create, for the kind of person you want to be, so that when things are hard or off-balance or chaotic or not in your normal way you would do things, it gives you that comfort.
I’ve recently really revolutionized my own nighttime routine. I’ve done it as a way of taking care of myself. I’ve done it as a way of showing up for myself instead of expecting that other people will do things for me, or being resentful that they don’t, or feeling sorry for myself that nobody’s taking care of me.
You will enjoy life so much more, because you will learn to depend on you. You will cultivate an amazing relationship with yourself.
Obviously I’m a person who believes so much in connection and community. I love having relationships with other people. It’s really one of my favorite things, but I want you to learn how to cultivate relationship with yourself first. I want you to learn how to show up for yourself first.
I remember when I was first starting my workout program at CrossFit, it was really hard to get in the routine of a new workout. It was hard to make time for it. It’s funny because I would look at my husband and he is like clockwork. Every day he comes home from work, gets on his running clothes, and he goes out and gets his exercise. He comes back and does pushups.
He so faithful to it. No matter what happens, he doesn’t vary from his routine. And don’t you find it sometimes harder harder as women for us to do that because we feel like we’ve got to be more flexible. And I realized there’s something about that that I really appreciate. He takes care of him.
What I’ve realized about my routine is that sometimes it inconveniences other people. Sometimes he has to pick up the slack for me in the mornings. Maybe I have to pick up the slack for him in the afternoons, and that’s okay.
I want you to get in the habit of cultivating a relationship with yourself where you show up for yourself.
If you made a lunch date with a friend, you wouldn’t just willy nilly not show up, right? You would have enough respect for them that you would show up for the date, or at the very least you would call him and let them know what happened. But we cancel stuff for ourselves all the time! We look at our own appointments with ourselves with no regard, with no respect.
I want you to learn how to cultivate this relationship with yourself, where you can trust yourself, where you know that you’re committed to taking care of yourself because you don’t expect other people to do it. I want you to do it with a good attitude, not with resentment.
You don’t want to feel sorry for yourself, but you are committed to that relationship with yourself so that you take good care of yourself, so that you are then equipped to take good care of other people.
You are the one who knows most what you need.
Don’t expect other people to anticipate your needs.
“Well, I wish he just knew what I needed. I wish he just could see into some crystal ball and know what he should have gotten me for this anniversary,” or “I wish my kids just knew that mom need.” No, you know what you need. You take care of you. Nobody is equipped to do it like you are.
When you learn how to do show up for yourself, guess what? You get so much better at doing the same thing for people in your life. You have so much more room. You have such a better attitude about it.
You don’t have this entitlement, or resentment, or bitterness, that other people aren’t showing up for you the way you want. You know why? Because you show up for you. And that is amazing.

Which lines further down have "from" in them? List them unchanged.

=====
Calculated bonds broken and formed (gas phase, 298.15 K, bond dissociation enthalpies in kcal/mol, from a machine-learned potential, ±0.5 kcal/mol)

C#CCc1cnn[nH]1 + hydrogen bromide (Br) -> C#CCBr + c1c[nH]nn1; broken C-C in C#CCc1cnn[nH]1 100.2, Br-H in hydrogen bromide (Br) 87.2; formed C-Br in C#CCBr 56.5, C-H in c1c[nH]nn1 121.4; ΔH 187.4 - 177.9 = 9.5 kcal/mol


## Bonds broken and formed (calculated, gas phase, 298.15 K, bond dissociation enthalpies in kcal/mol, machine-learned potential, ±0.6 kcal/mol)

O=C(CO)C(O)c1ccc(Cl)cc1 + chlorine, ClCl → O=C(C(O)Cl)C(O)c1ccc(Cl)cc1 + hydrogen chloride, Cl: ΔH -31.2 kcal/mol
  broken: C-H in O=C(CO)C(O)c1ccc(Cl)cc1 80.4, Cl-Cl in chlorine, ClCl 57.8
  formed: C-Cl in O=C(C(O)Cl)C(O)c1ccc(Cl)cc1 66.4, H-Cl in hydrogen chloride, Cl 103.0


Distorted molecules: computed positions (Å) and forces (eV/Å, ±0.009); atoms in the order of the SMILES, hydrogens last

FC(F)[C@H]1CC[C@@H](c2cccs2)CC1

Energy above the relaxed shape: 2.142 eV

atom  x (Å)   y (Å)   z (Å)   Fx (eV/Å)  Fy (eV/Å)  Fz (eV/Å)
F1    4.178   1.617   -0.190  0.033      0.085      0.478
C2    3.364   1.104   -1.122  -0.981     2.120      -0.913
F3    3.415   2.051   -2.204  -0.444     -1.344     1.370
C4    1.954   0.884   -0.626  0.597      0.663      2.328
C5    0.987   0.440   -1.713  2.230      -1.448     1.684
C6    -0.100  -0.437  -1.193  -3.313     5.319      -0.453
C7    -0.611  0.121   0.174   1.988      0.881      -0.094
C8    -1.906  -0.470  0.601   4.843      -0.330     -1.671
C9    -2.952  0.153   0.953   -5.842     5.742      3.120
C10   -4.035  -0.708  1.337   -2.412     5.021      1.049
C11   -3.737  -1.964  1.198   -2.413     -3.508     0.625
S12   -2.202  -2.089  0.673   3.076      -3.875     -1.308
C13   0.585   -0.202  1.184   -2.666     1.366      1.721
C14   1.933   -0.091  0.624   1.072      -1.733     -3.810
H15   3.774   0.223   -1.479  1.050      -1.683     -0.908
H16   1.686   1.849   -0.172  -0.299     0.061      -0.410
H17   1.569   -0.156  -2.377  0.437      -0.283     -1.024
H18   0.703   1.310   -2.171  -1.235     1.817      -1.468
H19   0.168   -1.389  -1.134  1.160      -4.112     0.487
H20   -0.906  -0.340  -1.947  0.098      -0.455     0.456
H21   -0.688  1.322   0.151   -0.129     -2.757     -0.219
H22   -3.059  1.304   1.178   0.460      -2.369     -0.891
H23   -4.979  -0.247  1.746   1.026      -0.925     -0.626
H24   -4.419  -2.823  1.371   0.957      0.676      -0.152
H25   0.426   -1.170  1.685   -0.024     0.305      -0.296
H26   0.492   0.584   1.979   -0.054     -0.731     -0.319
H27   2.658   0.151   1.349   0.841      0.454      0.762
H28   2.218   -1.114  0.206   -0.055     1.043      0.482

COCC1=C[C@@H]1CC(=O)O

Energy above the relaxed shape: 0.292 eV

atom  x (Å)   y (Å)   z (Å)   Fx (eV/Å)  Fy (eV/Å)  Fz (eV/Å)
C1    1.286   -1.820  -1.862  0.796      2.491      1.316
O2    0.851   -0.779  -0.895  0.173      -0.837     -1.576
C3    0.348   0.373   -1.595  0.360      -0.715     0.830
C4    -0.192  1.234   -0.532  0.768      0.933      -1.159
C5    -0.310  2.416   0.001   -0.262     -1.878     -0.002
C6    -0.982  1.245   0.689   -1.495     0.085      1.026
C7    -0.458  0.679   2.010   0.192      -0.283     -1.484
C8    -0.917  -0.746  2.239   0.289      0.088      0.942
O9    -1.524  -1.073  3.233   0.139      -0.041     -0.712
O10   -0.534  -1.642  1.319   -1.074     -0.783     1.316
H11   2.152   -1.407  -2.414  -0.592     -0.345     0.007
=====

Calculated bonds broken and formed (gas phase, 298.15 K, bond dissociation enthalpies in kcal/mol, from a machine-learned potential, ±0.5 kcal/mol)